[To do]
Write out the material further down again, unchanged.

[Input]
+++
## Relaxed crystal structures (computed, from a machine-learned potential, ±0.05 eV/atom)

CaH12S2O9
Space group P-1 (No. 2), 48 atoms in the conventional cell
Cell: a = 5.746 Å, b = 7.394 Å, c = 11.131 Å, α = 72.25 °, β = 81.13 °, γ = 87.42 °
Ca ×2 at 0.4131 0.1085 0.7344
H ×2 at 0.4253 0.1651 0.4529
H ×2 at 0.6690 0.2243 0.4730
H ×2 at 0.6924 0.1588 0.9302
H ×2 at 0.8601 0.1610 0.8063
H ×2 at 0.0574 0.4356 0.6455
H ×2 at 0.0391 0.2780 0.5833
H ×2 at 0.6359 0.4669 0.7428
H ×2 at 0.5332 0.5365 0.6160
H ×2 at 0.2424 0.7234 0.8952
H ×2 at 0.5113 0.7241 0.8999
H ×2 at 0.1459 0.3126 0.9065
H ×2 at 0.1994 0.1185 0.0029
S ×2 at 0.8835 0.6022 0.8528
S ×2 at 0.9464 0.8010 0.6819
O ×2 at 0.1392 0.9232 0.6818
O ×2 at 0.0147 0.7032 0.5843
O ×2 at 0.7291 0.9106 0.6575
O ×2 at 0.5005 0.2298 0.5011
O ×2 at 0.7225 0.0971 0.8636
O ×2 at 0.0686 0.2990 0.6616
O ×2 at 0.5370 0.4284 0.6919
O ×2 at 0.3665 0.7954 0.9102
O ×2 at 0.1982 0.1845 0.9131
Volume 222.5 Å³ per formula unit, formation energy -1.344 eV/atom

Rb2LiBa8Sb6O2
Space group P1 (No. 1), 19 atoms in the conventional cell
Cell: a = 8.984 Å, b = 9.180 Å, c = 10.198 Å, α = 63.87 °, β = 64.46 °, γ = 89.99 °
Rb ×1 at 0.9974 0.9734 0.0240
Rb ×1 at 0.5146 0.5000 0.9989
Ba ×1 at 0.8036 0.0079 0.7045
Ba ×1 at 0.5037 0.3016 0.7060
Ba ×1 at 0.4881 0.6921 0.3172
Ba ×1 at 0.3259 0.8057 0.6972
Ba ×1 at 0.2114 0.0196 0.2819
Ba ×1 at 0.0050 0.4227 0.7166
Ba ×1 at 0.7001 0.1918 0.3093
Ba ×1 at 0.0143 0.5071 0.3051
Li ×1 at 0.0057 0.7484 0.6398
Sb ×1 at 0.9015 0.6083 0.9865
Sb ×1 at 0.6364 0.1209 0.0153
Sb ×1 at 0.1280 0.3828 0.9995
Sb ×1 at 0.3776 0.8647 0.0019
Sb ×1 at 0.7681 0.7482 0.5120
Sb ×1 at 0.2617 0.2368 0.5016
O ×1 at 0.2249 0.7440 0.5154
O ×1 at 0.7589 0.2579 0.5048
Volume 662.4 Å³ per formula unit, formation energy -1.406 eV/atom

Si6Cl10O7
Space group P2_1/m (No. 11), 46 atoms in the conventional cell
Cell: a = 5.950 Å, b = 20.526 Å, c = 8.131 Å, β = 99.50 °
Si ×2 at 0.2775 0.7500 0.8681
Si ×4 at 0.5030 0.6167 0.9421
Si ×4 at 0.3730 0.6186 0.3080
Si ×2 at 0.1333 0.7500 0.2278
Cl ×2 at 0.0174 0.7500 0.6760
Cl ×4 at 0.8398 0.6035 0.9488
Cl ×4 at 0.3321 0.5456 0.8036
Cl ×4 at 0.1678 0.5439 0.3428
Cl ×4 at 0.6541 0.6161 0.4831
Cl ×2 at 0.7930 0.7500 0.2266
O ×2 at 0.1775 0.7500 0.0393
O ×4 at 0.4315 0.6862 0.8592
O ×4 at 0.4433 0.6135 0.1265
O ×4 at 0.2421 0.6863 0.3233
Volume 489.7 Å³ per formula unit, formation energy -2.244 eV/atom

YMo3F15
Space group P1 (No. 1), 38 atoms in the conventional cell
Cell: a = 5.398 Å, b = 9.343 Å, c = 10.280 Å, α = 89.91 °, β = 85.17 °, γ = 89.96 °
Y ×1 at 0.4548 0.7589 0.2815
Y ×1 at 0.5452 0.2593 0.7185
Mo ×1 at 0.1310 0.4519 0.5067
Mo ×1 at 0.1080 0.5319 0.8225
Mo ×1 at 0.9979 0.4542 0.1891
Mo ×1 at 0.8679 0.9512 0.4935
Mo ×1 at 0.0030 0.9541 0.8108
Mo ×1 at 0.8926 0.0319 0.1775
F ×1 at 0.6936 0.7782 0.4549
F ×1 at 0.1469 0.7517 0.8092
F ×1 at 0.7981 0.8270 0.1661
F ×1 at 0.3005 0.2774 0.5474
F ×1 at 0.2029 0.3271 0.8348
F ×1 at 0.8537 0.2518 0.1906
F ×1 at 0.1994 0.3596 0.3270
F ×1 at 0.3658 0.4928 0.6613
F ×1 at 0.2484 0.3655 0.0870
F ×1 at 0.9745 0.5868 0.6398
F ×1 at 0.9367 0.5304 0.0037
F ×1 at 0.8944 0.5218 0.3871
F ×1 at 0.6244 0.0862 0.5722
F ×1 at 0.8239 0.1376 0.8073
F ×1 at 0.6134 0.0624 0.0918
F ×1 at 0.1553 0.8269 0.4321
F ×1 at 0.3308 0.0529 0.7987
F ×1 at 0.2171 0.9253 0.1934
F ×1 at 0.3773 0.5848 0.4274
F ×1 at 0.3875 0.5621 0.9079
F ×1 at 0.1782 0.6373 0.1915
F ×1 at 0.8401 0.3297 0.5666
F ×1 at 0.7841 0.4251 0.8063
F ×1 at 0.6694 0.5525 0.2010
+++

[Result]
## Relaxed crystal structures (computed, from a machine-learned potential, ±0.05 eV/atom)

CaH12S2O9
Space group P-1 (No. 2), 48 atoms in the conventional cell
Cell: a = 5.746 Å, b = 7.394 Å, c = 11.131 Å, α = 72.25 °, β = 81.13 °, γ = 87.42 °
Ca ×2 at 0.4131 0.1085 0.7344
H ×2 at 0.4253 0.1651 0.4529
H ×2 at 0.6690 0.2243 0.4730
H ×2 at 0.6924 0.1588 0.9302
H ×2 at 0.8601 0.1610 0.8063
H ×2 at 0.0574 0.4356 0.6455
H ×2 at 0.0391 0.2780 0.5833
H ×2 at 0.6359 0.4669 0.7428
H ×2 at 0.5332 0.5365 0.6160
H ×2 at 0.2424 0.7234 0.8952
H ×2 at 0.5113 0.7241 0.8999
H ×2 at 0.1459 0.3126 0.9065
H ×2 at 0.1994 0.1185 0.0029
S ×2 at 0.8835 0.6022 0.8528
S ×2 at 0.9464 0.8010 0.6819
O ×2 at 0.1392 0.9232 0.6818
O ×2 at 0.0147 0.7032 0.5843
O ×2 at 0.7291 0.9106 0.6575
O ×2 at 0.5005 0.2298 0.5011
O ×2 at 0.7225 0.0971 0.8636
O ×2 at 0.0686 0.2990 0.6616
O ×2 at 0.5370 0.4284 0.6919
O ×2 at 0.3665 0.7954 0.9102
O ×2 at 0.1982 0.1845 0.9131
Volume 222.5 Å³ per formula unit, formation energy -1.344 eV/atom

Rb2LiBa8Sb6O2
Space group P1 (No. 1), 19 atoms in the conventional cell
Cell: a = 8.984 Å, b = 9.180 Å, c = 10.198 Å, α = 63.87 °, β = 64.46 °, γ = 89.99 °
Rb ×1 at 0.9974 0.9734 0.0240
Rb ×1 at 0.5146 0.5000 0.9989
Ba ×1 at 0.8036 0.0079 0.7045
Ba ×1 at 0.5037 0.3016 0.7060
Ba ×1 at 0.4881 0.6921 0.3172
Ba ×1 at 0.3259 0.8057 0.6972
Ba ×1 at 0.2114 0.0196 0.2819
Ba ×1 at 0.0050 0.4227 0.7166
Ba ×1 at 0.7001 0.1918 0.3093
Ba ×1 at 0.0143 0.5071 0.3051
Li ×1 at 0.0057 0.7484 0.6398
Sb ×1 at 0.9015 0.6083 0.9865
Sb ×1 at 0.6364 0.1209 0.0153
Sb ×1 at 0.1280 0.3828 0.9995
Sb ×1 at 0.3776 0.8647 0.0019
Sb ×1 at 0.7681 0.7482 0.5120
Sb ×1 at 0.2617 0.2368 0.5016
O ×1 at 0.2249 0.7440 0.5154
O ×1 at 0.7589 0.2579 0.5048
Volume 662.4 Å³ per formula unit, formation energy -1.406 eV/atom

Si6Cl10O7
Space group P2_1/m (No. 11), 46 atoms in the conventional cell
Cell: a = 5.950 Å, b = 20.526 Å, c = 8.131 Å, β = 99.50 °
Si ×2 at 0.2775 0.7500 0.8681
Si ×4 at 0.5030 0.6167 0.9421
Si ×4 at 0.3730 0.6186 0.3080
Si ×2 at 0.1333 0.7500 0.2278
Cl ×2 at 0.0174 0.7500 0.6760
Cl ×4 at 0.8398 0.6035 0.9488
Cl ×4 at 0.3321 0.5456 0.8036
Cl ×4 at 0.1678 0.5439 0.3428
Cl ×4 at 0.6541 0.6161 0.4831
Cl ×2 at 0.7930 0.7500 0.2266
O ×2 at 0.1775 0.7500 0.0393
O ×4 at 0.4315 0.6862 0.8592
O ×4 at 0.4433 0.6135 0.1265
O ×4 at 0.2421 0.6863 0.3233
Volume 489.7 Å³ per formula unit, formation energy -2.244 eV/atom

YMo3F15
Space group P1 (No. 1), 38 atoms in the conventional cell
Cell: a = 5.398 Å, b = 9.343 Å, c = 10.280 Å, α = 89.91 °, β = 85.17 °, γ = 89.96 °
Y ×1 at 0.4548 0.7589 0.2815
Y ×1 at 0.5452 0.2593 0.7185
Mo ×1 at 0.1310 0.4519 0.5067
Mo ×1 at 0.1080 0.5319 0.8225
Mo ×1 at 0.9979 0.4542 0.1891
Mo ×1 at 0.8679 0.9512 0.4935
Mo ×1 at 0.0030 0.9541 0.8108
Mo ×1 at 0.8926 0.0319 0.1775
F ×1 at 0.6936 0.7782 0.4549
F ×1 at 0.1469 0.7517 0.8092
F ×1 at 0.7981 0.8270 0.1661
F ×1 at 0.3005 0.2774 0.5474
F ×1 at 0.2029 0.3271 0.8348
F ×1 at 0.8537 0.2518 0.1906
F ×1 at 0.1994 0.3596 0.3270
F ×1 at 0.3658 0.4928 0.6613
F ×1 at 0.2484 0.3655 0.0870
F ×1 at 0.9745 0.5868 0.6398
F ×1 at 0.9367 0.5304 0.0037
F ×1 at 0.8944 0.5218 0.3871
F ×1 at 0.6244 0.0862 0.5722
F ×1 at 0.8239 0.1376 0.8073
F ×1 at 0.6134 0.0624 0.0918
F ×1 at 0.1553 0.8269 0.4321
F ×1 at 0.3308 0.0529 0.7987
F ×1 at 0.2171 0.9253 0.1934
F ×1 at 0.3773 0.5848 0.4274
F ×1 at 0.3875 0.5621 0.9079
F ×1 at 0.1782 0.6373 0.1915
F ×1 at 0.8401 0.3297 0.5666
F ×1 at 0.7841 0.4251 0.8063
F ×1 at 0.6694 0.5525 0.2010